About a month ago, Google announced a groundbreaking technology that it hopes will revolutionize the way humans interact with computers. Google Duplex was debuted at the Google I/O Developer Conference on May 8th in Mountain View, California. Duplex is a piece of artificial intelligence that can make phone calls for you. Google plans to release this technology to the public later this summer as a part of their popular Google Assistant platform. While this technology has incredible potential for customers and businesses, it also has a number of underlying social and ethical issues that we need to be thinking about as we soon engage with it ourselves.
An improved digital assistant
During the I/O presentation, Google Duplex called to book a woman’s salon appointment and a restaurant reservation for four without any human intervention on the user’s side. After the call, it sends a push notification to let you know that it has completed its task. Remarkably, Duplex sounded almost identical to a human being. The employees on the other end of the calls had no idea they were communicating with a computer. The AI system incorporates various “umms,” “ahhs,” and pauses to sound more natural. Duplex also has the ability to change the voice it uses depending on the user’s preference.
The rise of AI-based technology like Google Duplex is one of the most subtle threats to human dignity to come in our lifetime.
At its core, Duplex is a piece of artificial intelligence (AI) that is based on a recurrent neural network (RNN), where the system employs the newest type of machine learning that is able to understand what is being said, interact with the other caller in real time, pace itself, account for variables or misunderstandings, and then speak in a natural way that is virtually indistinguishable from another human in the context of a phone call. The system was able to learn these methods of communications from a set of recorded calls given to it by the developers. It processed these calls, learned from them, then it made practice phone calls with human supervision and was able to learn from its mistakes. Soon after these calls, it had no need for human supervision and was able to function on its own with a high level of precision and accuracy.
What follows is a table of results that someone left in the page.
/*
Calculated bonds broken and formed (isolated molecules, 298.15 K, bond dissociation enthalpies in kJ/mol, from a machine-learned potential, ±2 kJ/mol)

C#CCC(=S)C(C)=O + hydrogen sulfide (S) → CC(=O)S + C#CCC=S; broken C-C in C#CCC(=S)C(C)=O 322.0, S-H in hydrogen sulfide (S) 380.5; formed C-S in CC(=O)S 310.1, C-H in C#CCC=S 390.1; ΔH 702.5 - 700.2 = 2.3 kJ/mol

C#CCC(=S)CS + hydrogen fluoride (F) → FC(=S)CS + propyne (C#CC); broken C-C in C#CCC(=S)CS 309.7, F-H in hydrogen fluoride (F) 570.3; formed C-F in FC(=S)CS 470.3, C-H in propyne (C#CC) 382.9; ΔH 880.0 - 853.2 = 26.8 kJ/mol

* * *

Calculated conformers of CO[C@@H]1C[C@@H](NC(C)=O)OC1=O (gas phase, atoms numbered as in the SMILES, hydrogens last, ±0.004 eV):

conformer  shape                                                   energy above the lowest (eV)
1          C1-O2-C3-C4 -167°; C4-C5-N6-C7 55°; C5-N6-C7-C8 171°    0.000
2          C1-O2-C3-C4 -177°; C4-C5-N6-C7 -168°; C5-N6-C7-C8 14°   0.046
3          C1-O2-C3-C4 -176°; C4-C5-N6-C7 58°; C5-N6-C7-C8 168°    0.063
4          C1-O2-C3-C4 -167°; C4-C5-N6-C7 -79°; C5-N6-C7-C8 -170°  0.067
5          C1-O2-C3-C4 -177°; C4-C5-N6-C7 -74°; C5-N6-C7-C8 -175°  0.089
*/
-- end --
It is easy to see why Google and many outsiders are excited about this type of technology—it can automate and complete fairly complex tasks on behalf of end-users, as well as save businesses countless hours tending to calls for abnormal hours of operation. But the fallout of the announcement has been a little stronger than many at Google expected.
Many technologists and journalists covering the event expressed worry and concern about the ethical and social implications surrounding the technology, ranging from the recording of conversations without the knowledge of the human on the other end to the erosion of authenticity and trust in the age of fake news. How will we know if we are talking to a real human, or just another machine?
Bettering humanity?
One of the biggest concerns that surfaced was about how humans this technology seemed in its interactions. It could mimic us in speech and fool the employees. Technology has increasingly been able to perform tasks quicker, more efficiently, and more precise than humans, but until now, these machines were very robotic in their interactions.
Next comes a table of results. The piece continues afterwards.
=====
Reaction enthalpies from bond strengths, calculated (isolated molecules, 298.15 K, bond dissociation enthalpies in kJ/mol, ±2 kJ/mol):

OB(O)Cc1cnsc1 + OO → OCB(O)O + Oc1cnsc1: ΔH -203.9 kJ/mol
  broken: C-C in OB(O)Cc1cnsc1 423.8, O-O in OO 209.5
  formed: C-O in OCB(O)O 374.0, C-O in Oc1cnsc1 463.2

* * *

Geometry (computed, isolated molecules, Å, at the energy minimum)

36
C13H19N3S
H 2.3164 -3.1991 -0.9182
S -1.2119 -2.1505 -0.3458
H -5.2961 4.5597 -1.1250
H 3.4565 0.2570 -0.6089
H 0.1058 0.5777 1.7723
H 2.4494 1.2519 1.5562
C -1.6767 0.4836 -0.2099
H 2.2592 0.2172 2.9604
C 2.2261 0.2274 1.8701
H 3.1369 -1.7137 1.6979
H -2.0881 1.4335 -2.0780
H 1.5105 -2.8162 0.5951
H 0.1797 -2.8805 -2.1506
C 0.7645 -0.1745 -0.1386
H 0.5386 -1.1189 1.7900
C -0.6346 -0.4619 -0.7099
H -0.0057 -4.0917 -0.8828
C -4.6778 3.7919 -0.6978
C 3.2843 -0.7079 1.2971
C -2.2808 1.3486 -1.0199
H -5.1050 3.6405 1.5063
N -3.2561 2.2644 -0.5879
C 0.1868 -3.0360 -1.0694
C 1.5152 -2.6011 -0.4739
H 4.2796 -0.3909 1.6116
C 0.8265 -0.1456 1.3880
H 3.9507 -1.4285 -0.6334
H -1.9459 0.4603 0.8375
N -3.6722 2.3607 0.6685
C 3.2086 -0.7377 -0.2265
H -0.5745 -0.3761 -1.7991
C -4.5823 3.3307 0.6201
H 1.0174 0.8344 -0.4905
H 1.8031 -0.9857 -1.8210
C 1.8176 -1.1244 -0.7330
N -3.8258 3.1013 -1.4507
SMILES: C(=C\n1nccn1)/[C@@H]1SCC[C@@H]2CCCC[C@@H]21

* * *

Heats of reaction, calculated (gas phase, 298.15 K, ±3 kJ/mol)

{"reaction": "CSCC#COC(F)(F)F + ClCl → FC(F)(F)OC#CCSCCl + Cl", "delta_h_kj_per_mol": -115.2, "gibbs_energy_of_reaction_kj_per_mol": -111.0}
{"reaction": "CSCC#COC(F)(F)F + [H][H] → CSCC=COC(F)(F)F", "delta_h_kj_per_mol": -236.1, "gibbs_energy_of_reaction_kj_per_mol": -196.5}
=====
Is it true that Google is trying to mimic or degrade humanity? Is Google simply trying to further erode trust and authenticity in our society? I don’t believe so, but this technology does leave some open questions about how it will be used and deployed. Throughout the presentation, and even in the post-announcement article on the Google AI blog, it seems that Google is seeking to develop a product that they believe will be lucrative for their business, all the while aiding and bettering human interactions with computers.
Potential fallout
In this age of AI, humanity is now creating technology that is able to assist or outright replace us by communicating just like us on our behalf. It leads many to question what it truly means to be human and what might happen if these machines are able to outperform us in more and more areas of life. These advanced forms of AI have already led to job loss through automation. Yet, we are now seeing the loss of jobs that have been immune to the effects of technology because of the need for social engagement and emotional intelligence. AI systems are not to the point where they are able to function with independence in most areas of life, but many predict that development is on the horizon.
The piece is interrupted here by calculated results:
Computed geometry (isolated molecules, Å, at the energy minimum):

**COc1ccc(S(N)(=O)=O)cc1C[C@H](O)CCO, C11H17NO5S**

Rotational constants (GHz): 0.537, 0.205, 0.161

35
COc1ccc(S(N)(=O)=O)cc1C[C@H](O)CCO
O 1.07 -2.62 4.30
H -1.39 -1.19 -0.60
H 1.13 -1.92 0.16
H -1.06 3.40 1.78
H 2.93 -3.98 2.17
O -2.81 -0.96 -3.95
C 0.66 -0.11 2.98
C 0.38 1.13 2.40
H 0.17 1.97 3.04
O -1.41 -1.04 -1.55
C -2.32 0.37 -3.89
C 0.92 -1.06 0.78
H 1.03 1.26 -1.60
C 0.66 0.16 0.19
H -2.33 0.75 -4.90
O 0.50 -3.75 2.15
H 0.68 3.81 1.81
C -0.17 3.56 1.17
C 0.93 -1.20 2.17
H -0.28 -0.29 -3.83
H -2.63 -1.36 -3.10
H -1.43 1.01 -1.33
H -2.98 1.00 -3.29
O 0.11 2.42 0.37
C 0.60 0.31 -1.31
H 1.17 -0.50 -1.78
C 0.38 1.26 1.02
S 1.23 -2.77 2.89
N 2.81 -3.05 2.55
C -0.84 0.24 -1.83
H -0.49 1.44 -3.54
H 0.65 -0.23 4.06
H -0.35 4.37 0.47
H 3.40 -2.88 3.35
C -0.90 0.45 -3.33

**COc1ccc([N+](=O)[O-])c(S)c1OC, C8H9NO4S**

Rotational constants (GHz): 0.954, 0.486, 0.331

23
COc1ccc([N+](=O)[O-])c(S)c1OC
S 3.16 -0.54 -0.32
H -0.91 -2.86 1.13
O 2.73 -3.12 0.12
C 1.46 -0.67 0.06
C 0.64 0.47 -0.02
H -0.16 2.12 -1.90
O 1.06 -4.06 1.11
H 1.32 1.26 -2.41
H -3.34 0.91 -0.04
H -2.87 1.31 1.63
H 1.40 2.97 -1.92
H -2.34 -0.84 0.99
H 3.10 0.80 -0.41
C -2.76 1.59 0.58
O -1.39 1.58 0.20
C -0.72 0.42 0.31
C -0.50 -1.91 0.81
N 1.60 -3.10 0.58
H -3.10 2.60 0.44
C 0.84 -1.86 0.48
C 0.91 2.02 -1.74
C -1.29 -0.78 0.73
O 1.18 1.67 -0.38

**COc1ccc2[nH]nnc2c1, C7H7N3O**

Rotational constants (GHz): 2.900, 0.778, 0.616

18
COc1ccc2[nH]nnc2c1
H -1.04 3.05 -2.38
H -0.15 3.03 0.53
N -1.07 1.15 -3.11
N -0.88 2.08 -2.15
H 0.54 1.33 2.20
C -0.46 1.51 -1.00
H 1.50 -2.74 0.88
O 0.70 -1.13 1.93
C 0.26 1.04 1.20
C -0.42 0.15 -1.31
C -0.12 1.98 0.28
C 0.78 -2.52 1.67
H 1.10 -2.98 2.60
N -0.80 -0.01 -2.62
H -0.20 -2.92 1.39
H -0.00 -1.86 -0.63
C 0.30 -0.35 0.89
C -0.03 -0.81 -0.36

**COc1ccc2c([C@H](C)CS)c(C(F)F)ccc2c1, C15H16F2OS**

Rotational constants (GHz): 0.526, 0.209, 0.162

35
COc1ccc2c([C@H](C)CS)c(C(F)F)ccc2c1
H 2.53 1.51 -1.34
H -3.34 1.64 3.84
C 0.38 -0.10 -1.13
C -1.53 0.39 0.35
H -2.37 0.84 -2.90
H 2.77 0.70 0.20
F 1.10 1.01 -3.85
C 1.83 -0.52 -1.38
C -1.77 0.61 -2.03
F 0.43 -1.06 -4.02
C -0.18 0.00 0.18
H 1.97 -0.55 -2.45
C -1.35 0.22 2.76
H -3.81 -0.08 3.75
C 0.03 0.18 -3.64
H 1.60 -0.55 1.30
C -0.43 0.22 -2.21
H 3.09 -2.26 -1.31
C 0.01 -0.16 2.61
C 0.57 -0.26 1.37
H 4.79 -0.70 -0.54
H -0.76 0.49 -4.32
H -3.35 0.99 -0.65
O -1.79 0.28 4.04
C -2.32 0.69 -0.78
S 4.52 0.30 -1.39
H 1.37 -2.62 -1.24
C 2.14 -1.94 -0.89
H -3.14 0.78 1.72
H 2.20 -2.02 0.19
C 2.80 0.56 -0.88
C -2.11 0.49 1.65
C -3.14 0.64 4.23
H -3.31 0.63 5.30
H 0.58 -0.36 3.50

**COc1ccc2c(P(C)C)cncc2n1, C11H13N2OP**

Rotational constants (GHz): 1.181, 0.323, 0.265

28
COc1ccc2c(P(C)C)cncc2n1
H 1.50 -1.66 -3.71
H -0.88 -1.50 5.67
H -1.42 -0.02 4.82
H 1.14 1.55 -3.84
H 0.40 2.62 -2.06
H 0.25 0.56 -5.01
C 0.23 2.05 -1.16
P -0.23 -0.23 -2.80
H 1.40 -1.85 -1.96
C 1.38 -1.12 -2.77
N 0.34 2.76 -0.01
C 0.19 1.05 -4.04
H -0.82 -1.94 -0.77
C -0.30 0.03 0.00
C -0.85 -1.89 1.35
C 0.15 2.13 1.12
O -0.86 -1.66 3.67
H 2.22 -0.43 -2.65
C -0.67 -1.35 0.12
C -0.07 0.70 -1.23
H -1.14 -2.92 1.50
N -0.36 0.21 2.44
H 0.24 2.69 2.04
C -0.18 0.75 1.20
H 0.31 -0.43 4.87
C -0.70 -0.84 4.83
C -0.67 -1.05 2.49
H -0.60 1.80 -4.10

**COc1ccc2c(S(=O)(=O)[C@H]3CCCCO3)c(F)ncc2c1, C15H16FNO4S**

Rotational constants (GHz): 0.479, 0.161, 0.147

38
COc1ccc2c(S(=O)(=O)[C@H]3CCCCO3)c(F)ncc2c1
C 2.62 -2.53 0.20
H 2.86 -3.49 0.63
C 4.28 -4.16 -1.35
C 1.79 -1.65 0.93
Another potential issue is that this technology could contribute to the growing mistrust in our society. We already struggle to know if the news we hear or read is actually true. Now, it appears that we won't even be sure if we are really interacting with another human or simply a machine programmed to imitate one.
We don’t know exactly how this technology will be used, but we can already see the downfalls. This is a growing concern among many in the AI field, as well as technologists at large. Even many employees at Google, including top engineers, expressed fear about how another AI-based project from Google could be misused in terms of autonomous warfare.
A threat to dignity
The tools that we have created are becoming smarter, faster, and more adept at interacting for us. This shift has the potential to improve our lives by allowing us to focus on more complex tasks, but I believe this shift is more dangerous than many might think. The rise of AI-based technology like Google Duplex is one of the most subtle threats to human dignity to come in our lifetime. It feeds into the popular notion that our dignity and worth is solely dependent on our usefulness to society rather than bestowed on us in creation by God.
AI can also be used in ways that devalue human life and the deterioration of human flourishing because they can function as a substitute for us. It is already being implemented in many sectors of private and public life, including medicine, manufacturing, finance, and warfare. Yet, for all all the potential benefits, real dangers exist, and we must be aware of how it will affect our society.
As Christians, we know that God defines our worth and dignity, regardless of what we can do. In reality, we have nothing to offer God or others (Isaiah 64:5-7). Still, because of love (John 3:16), God chose to send his Son to earth to redeem us and give us everlasting life with him. And we must be the ones at the forefront of the movement proclaiming that true worth and dignity are not found in silicon chips or data sets, but in the heartbeat of those uniquely created in the likeness of our God.